28 Experience Gift Ideas for the Whole Family

Gift box with ribbon with text overlay: 28 Experience Gift Ideas for the Whole FamilyIt’s fall, and I’ve been working on this list of experience gift ideas for awhile, already. I know it’s early, and I’m completely on board with keeping the holiday season confined to November and December, but the reality is that if you’re on a budget, you have to plan ahead or your bank account can’t take the hard holiday hits!

It’s pretty easy to have a good spiritual focus for Thanksgiving, but when it leads straight into the materialistic frenzy of Christmas prep, there’s potential for our messages to get mixed. Don’t get me wrong: I love Christmas decorations, the smell of a fresh Christmas tree, and the thrill of giving and receiving gifts. I think there’s room for that at Christmastime, but it’s important for us as Christian parents to help our kids keep focus firmly on Jesus and family togetherness–that’s why I’ve put together this list of experience gift ideas. Experience gifts can help bring balance to gift giving. You still have that element of surprise, but it adds an emphasis on quality time.

If you’re anything like me, you probably set out each year with good intentions to get your shopping done early. But, if you’re anything like me, you also probably still find yourself frantically shopping online down to the wire and depending on Amazon Prime to come through with that free 2-day shipping. This year, as much as possible, I’m trying to plan ahead by really thinking about each person I’m buying for, and asking myself 3 questions to determine whether a gift is worth my time, effort, and/or money to give. Of course, for any gift to work, there are a lot of variables at play: How well do you know the recipient? How close or far away do they live? What are their interests? How much do you have/want to spend?

Before you read any further, let me remind you that some of the links on this page are affiliate links, which means I may receive a small commission if you click through and make a purchase. I only post affiliate links to products that I have used and actually recommend. You can read my full (and largely uninteresting) disclosure here.

I’m a stay-at-home (work-part-time-at-home) mom, married to a pastor. I don’t have thousands to spend on fabulously amazing gifts, so every dollar needs to count. Yes, I value my family and friends more than money, and I feel they’re worth the spending, but as a Christian mom, I have a strong responsibility to teach my kids that our money is God’s. To me, financial stewardship in gift giving means spending thoughtfully within my means and choosing gifts that will be of maximum value to their recipients.

3 Questions I ask myself before I buy a gift3 Questions to Ask Yourself Before You Buy a Gift | Disciple Mama

  1. Is it something the recipient can enjoy with me (or someone else important to them)?
  2. Is it something that I’m confident will add value to the receiver’s life?
  3. Does it work for my budget?

Questions 1 and 2 work pretty well to weed out ideas that will just add stuff to someone’s collection. They also help pull focus away from the commercialization of gifting and back onto elements of celebration that are more inline with a Christian worldview. More and more often, I’m coming to the conclusion that an experience gift is the best choice, no matter who will be receiving it. Material gifts are fine (and can be great!), but they should be meaningful and hopefully still lead to some kind of shared experience, if they are to add value. Gifting things that people actually need can work, too. Question 3 is just there to keep spending in check. I’m usually pretty thrifty, but I have a tendency to go overboard for the holidays. I would encourage you to ask yourself these 3 questions the next time you need to give a gift, and see if it helps you to choose something you’re really excited about giving. I think if everyone did this, there would be many more experience gifts given, and many fewer knickknacks and tchotchkes collecting dust.

Why give experience gifts?

For quite awhile now, research has been telling us that spending money on experiences makes people happier than spending money on material things. In 2013, the Journal of Personality and Social Psychology published an article that concluded that it’s not the experiences themselves that make us happier, it’s the social aspect of these types of purchases that make us feel good.  So, what’s the takeaway for gift-givers?

Whatever gift you give, to make the most of it, you’ve got to give your time and attention along with it.

That means that if you plan and give an experience gift, it will bring the most happiness to the recipient (young or not-so-young) if you are present physically and emotionally. Put your phone down, listen, share, and really focus on building memories. If you give a material gift, make it something the recipient can use with you! If you’re giving from a long distance, make it something you know they will have plenty of opportunities to use with a friend or family member. In the eyes of the receiver, the social element of the gift is more important than the money you spend on it. Use the following experience gift ideas or be inspired by the list and come up with your own! Make your gifts as personal as you can, and I promise you’ll feel great about every penny/minute/iota of energy you spend.

Experience gift ideas for toddlers and young children

Boy opening a Christmas gift with text overlay: 28 Experience Gift Ideas for Christmas | Disciple MamaYou guys, as a mom, I am all about experience gifts for my kids. I am absolutely in over my head (almost literally) with all of the toys my kids have. Don’t get me wrong, most of our toys are awesome (and the right toys are great learning tools), but I’m not the only mama who just can’t keep up with the mess. Enter these experience gift ideas for kids. Awesome experiences that toddlers on up will LOVE. Screen-free fun for better quality time with their loved ones. No mess for overwhelmed mamas (or dads) to clean up. Memories that will last forever.

  1. concert– my son LOVES music, and thinks it’s so much fun to dress up and go to a special concert. E is 4 years old now, and I took him to hear Canadian Brass when they performed locally a couple of weeks ago. He LOVED it (and so did I)! Music + quality time with you = a great Christmas gift.
  2. cooking/baking– spend an afternoon whipping something up in the kitchen together. Decorate sugar cookies, make the child’s favorite meal, whatever sounds delicious! The mess you make will clean up in a few minutes, but the memories you create will last a lifetime. Not really a baker yourself? Use a mix, and you’ll still have plenty of fun!
  3. “date” day– plan a date! You can plan the whole day/morning/afternoon yourself, or you can wait and let your child/grandchild plan it with you. Either way, focus on activities you both love, with opportunities for good conversation and quality time.
  4. music lessons– know a music lover? Give lessons! For very young children you could find a Kindermusik (or other comparable) class, and for older children, you might sponsor a few months of instrument or voice lessons!
  5. camping trip– camping can be a bit tricky at Christmastime, if you live in snowy climes like we do. But, if you just can’t wait until spring, you can set up a tent in the living room and do a practice run.
  6. gymnastics lessons– we haven’t tried gymnastics lessons with our kids, but my friends who do it have only good things to say about how it teaches their kids gross motor skills and discipline.
  7. mini golf– my 2.5 year old only actually played about half of a round of miniature golf when we tried it for the first time, but he loved the whole 18 hole experience. Choose a place with an interesting theme, and it’ll be a great time for everyone, regardless of how well anyone plays!
  8. bowling– E received a bowling session as a gift for his birthday last year, and he LOVED it! Pop those bumpers in and go for it! (If you can find a bowling alley that has candlepin the balls are much easier for little hands to hold.)
  9. farm visit– plan a day centered around a visit to a local farm or petting zoo. Your animal loving kiddos will love it, and it’s a great way to spend time learning more about God’s creation!
  10. dinner out– both of my boys LOVE going out to eat. You can dress up (if your child is into that) and make a big deal of dinner. Just make sure you put your phone aside (except to get a fabulous selfie of you and your dinner partner) and really spend some quality time together. Worried about expenses? My kids think a restaurant is a treat whether it’s Burger King or
  11. boat or train ride– I haven’t met too many kids that weren’t excited about one or the other, have you?

Experience gift ideas for the whole family

Experience gifts are often more of an investment than material gifts, and if your resources are limited (whose aren’t?!), it might fit your budget better to buy a gift that will benefit the whole family rather than individual gifts for each person. If you’re on the lookout for quality experience gift ideas that work for the whole family, this is the list for you. Be inspired. You’re welcome.

  1. toddler in mother's arms, smiling at a giraffe | Disciple Mamazoo membership – my parents gifted us a membership to our local zoo, and we have been loving it! AZA member zoo memberships offer reciprocal benefits, so we’ve also gotten into other zoos around the country at a 50% discount, or even for FREE! And, as parents of very young kids, it’s freeing to know that you can leave the zoo to get home for naptime without feeling like you haven’t gotten your money’s worth…we can just go back again soon and catch what we missed the last time!
  2. aquarium membership– Even my (then) 11 month old was fascinated by the tanks at the aquarium when we visited this summer. If you are buying for a family lucky enough to have an aquarium nearby, this would be a great gift!
  3. children’s museum membership– Though we live in a small town, we have a great little children’s museum only 15 minutes away! If the family you’re buying for has one close by, check the reviews and consider giving them a membership! Children’s museums are great places to learn through play! (Here’s a list.)
  4. pool membership– because, um, what kids don’t love the pool? Family fun and great exercise all in one…this one is a winner! And, bonus idea: swim lessons are great gifts for kids, too.
  5. parks pass– Depending on where you live, this could mean a National Parks Pass (they’re FREE for families with a 4th grader!), a state parks pass (our Michigan Recreation Passport is just $11 per year with our vehicle registration), or even a county or municipal parks pass (we get a Berrien County Parks annual entrance permit every year, and it’s worth it!).

Experience gift ideas you can wrap

One of the main hesitations most people have about focusing on experience gifts is that they don’t want kids to miss out on the experience of tearing open a beautifully wrapped package on the big day! Well, material gifts given thoughtfully can be experience gifts, too. Here are some great things you can wrap that double as experience gift ideas (as long as you take the time to use the gift with the recipient):

  1. books– reading together is a great way to spend quality time with kids, and kids that read and have someone read to them regularly are at a huge advantage in so many areas of life. We love Little Blue Truck,all of the Otis books, and, if you’re looking for a really cute little Christmas book, Who is Coming to Our House? is a favorite over here.
  2. seeds– watching a plant grow from a seed is an amazing experience, and you’ll have so much fun working with your child to help it grow. It’s super fun science, guys!
  3. puzzle– puzzles are fantastic learning tools. Give a child a puzzle that’s just a tiny bit more difficult than they’re used to, and work on it with them. You’ll have plenty of time to talk, and *bonus* you can both sharpen your spatial reasoning skills while you’re at it!
  4. devotional/Bible story book– the family worship experience is one of the most important parts of the day (read here to find out why you should be having family worship). So, give the gift of a new book to read during your family devotions! Our favorites are The Jesus Storybook Bible and the My Bible Friends series.
  5. tools/toolbox– my husband made my son a cute little toolbox for his birthday (which hasn’t happened yet, so shhh!!!) and has filled it with tiny wrenches and other relatively safe tools. My son gets a huge kick out of “helping” his dad fix things around the house, and I’m pretty sure he’s going to be over the moon about his new tools. This gift requires supervision, and only works if you’re willing to have a helper who will likely slow you down (but will love every minute of working with you).
  6. board/card game– playing table games is a great way to spend quality family time (here’s why I think you should play). Some of our favorites (that work well with everyone, toddlers to adults) are UNO and Egypt to Canaan. (If you need that 2 day shipping, Egypt to Canaan is available on Amazon, too.)
  7. art supplies- my kids, especially E, are all about the art supplies these days. They can spend hours creating, crafting, and, let’s face it, making a mess. But these are great learning experiences, and so much fun, especially if you join in, too!

Experience gift ideas for minimalist parents (or parents who have everything)

Gift box on white background with text overlay: 28 Experience Gift Ideas Perfect for Minimalists | Disciple MamaHave you tried in vain to find a gift for a mom or dad who has everything? Or maybe your friend is a minimalist and you know that if that scarf you chose doesn’t give her that life-changing magical feeling, it’s going right back out that door. It’s too much pressure, you guys. Well, look no further, because these experience gift ideas require no decluttering and will be sure to bring joy to any parents (minimalist or otherwise).

  1. babysitting– Even the parents who have everything they want need some time away once in awhile. Offer to babysit and give them an evening out! NOTE: if you haven’t looked after the kids before, you may not want to give this gift. Parents may have a tough time turning their children over to anyone (even just for a few hours), so if you’re not sure they want to give you the kids, you might want to avoid a potentially awkward situation.
  2. escape room tickets– Escape rooms are all the rage, and what a fun way for a couple to spend time together!
  3. a couples class– No, not Pathophysiology or Statistics (but good for you if those float your boat!). Why not treat parents to a fun, one-time class on an interest they share–vegetarian cooking, nature photography, or calligraphy. NOTE: This probably isn’t the time to teach one parent to love the other parent’s favorite pastime. Choose something you know they both already enjoy.
  4. date night in box– If you can’t watch the kids and send their parents out, you can send them a date night in! These boxes, which include everything you need for a date night at home, even have a faith option to add more depth to the date night conversation.


Experience gift ideas for grandparents

Buying for grandparents can be tricky. Often, they’re not that interested in accumulating more things, and many grandparents have limited space for stuff, anyway. My suggestion, of course, is to going with experience gifts for grandparents! Here are a couple of suggestions any grandparent would love:

  1. family photo shoot– grandparents love family photos (I mean, really who wouldn’t? Your family is adorable, right?!) so give the people what they want! Arrange for family photos (on a day when as much of the family as possible is together) and make sure you get photos of the grands with the kiddos, because those will be priceless. NOTE: You have to order at least a few prints for the grandparents, you guys. This is nonnegotiable.
  2. heirloom day– plan a special day for grandparents to pass on a special skill or story to their grandkids. Grandparents love to be asked to share of themselves, and kids can learn so much from them! Grandparents can be asked to teach their grandkids: a favorite game, how to cook a favorite meal, a special story from their own childhood, how to knit or build a bookcase, etc. The ideas are endless, and both the grandparents and grandkids will have a blast teaching and learning from one another.

You’ve got this!

Get that gift list knocked out in no time with the experience gift ideas I’ve shared with you today. Your time, money, and energy will be well-spent, and you’ll be bringing the focus of the occasion back where it belongs: on the gifts of love, joy, and family that God has given us. Have you received a great experience gift? Tell us about it in the comments below! Wouldn’t mind being on the receiving end of some of these gifts? Share this post with your friends and family! (They’ll get the hint, right?!)

Convinced about experience gifts, but still want to give some toys to the kids in your life? Check out these posts: baby boy on the floor holding a balloon with text overlay: 10 best toys for preschoolers (screen-free) | Disciple MamaYellow car with text overlay - 5 Toddler Car Activities for a Screen-Free Trip

To do.
Write out the material further on again, unchanged.

Input.
=====
Conformers (computed, gas phase, atoms numbered as in the SMILES, hydrogens last, machine-learned potential, ±0.004 eV):

**CC(C)CC(=S)C(C)C**

{"conformer": "1", "shape": "C1-C2-C4-C5 178°; C2-C4-C5-S6 -74°; C4-C5-C7-C8 -156°", "relative_energy_ev": 0.000}
{"conformer": "2", "shape": "C1-C2-C4-C5 -67°; C2-C4-C5-S6 109°; C4-C5-C7-C8 -116°", "relative_energy_ev": 0.009}
{"conformer": "3", "shape": "C1-C2-C4-C5 66°; C2-C4-C5-S6 -105°; C4-C5-C7-C8 -140°", "relative_energy_ev": 0.010}
{"conformer": "4", "shape": "C1-C2-C4-C5 65°; C2-C4-C5-S6 39°; C4-C5-C7-C8 71°", "relative_energy_ev": 0.031}
{"conformer": "5", "shape": "C1-C2-C4-C5 -57°; C2-C4-C5-S6 -88°; C4-C5-C7-C8 -149°", "relative_energy_ev": 0.064}

**CC(=O)c1cc(CCCn2cccn2)sc1N(C)c1ccncn1**

{"conformer": "1", "shape": "C1-C2-C4-C5 -174°; C5-C6-C7-C8 -112°; C6-C7-C8-C9 59°; C7-C8-C9-N10 57°; C8-C9-N10-C11 -121°", "relative_energy_ev": 0.000}
{"conformer": "2", "shape": "C1-C2-C4-C5 179°; C5-C6-C7-C8 -117°; C6-C7-C8-C9 79°; C7-C8-C9-N10 -57°; C8-C9-N10-C11 -67°", "relative_energy_ev": 0.044}
{"conformer": "3", "shape": "C1-C2-C4-C5 -8°; C5-C6-C7-C8 -46°; C6-C7-C8-C9 -65°; C7-C8-C9-N10 76°; C8-C9-N10-C11 -114°", "relative_energy_ev": 0.060}
{"conformer": "4", "shape": "C1-C2-C4-C5 178°; C5-C6-C7-C8 -100°; C6-C7-C8-C9 -179°; C7-C8-C9-N10 -58°; C8-C9-N10-C11 -77°", "relative_energy_ev": 0.089}
=====

Result.
Conformers (computed, gas phase, atoms numbered as in the SMILES, hydrogens last, machine-learned potential, ±0.004 eV):

**CC(C)CC(=S)C(C)C**

{"conformer": "1", "shape": "C1-C2-C4-C5 178°; C2-C4-C5-S6 -74°; C4-C5-C7-C8 -156°", "relative_energy_ev": 0.000}
{"conformer": "2", "shape": "C1-C2-C4-C5 -67°; C2-C4-C5-S6 109°; C4-C5-C7-C8 -116°", "relative_energy_ev": 0.009}
{"conformer": "3", "shape": "C1-C2-C4-C5 66°; C2-C4-C5-S6 -105°; C4-C5-C7-C8 -140°", "relative_energy_ev": 0.010}
{"conformer": "4", "shape": "C1-C2-C4-C5 65°; C2-C4-C5-S6 39°; C4-C5-C7-C8 71°", "relative_energy_ev": 0.031}
{"conformer": "5", "shape": "C1-C2-C4-C5 -57°; C2-C4-C5-S6 -88°; C4-C5-C7-C8 -149°", "relative_energy_ev": 0.064}

**CC(=O)c1cc(CCCn2cccn2)sc1N(C)c1ccncn1**

{"conformer": "1", "shape": "C1-C2-C4-C5 -174°; C5-C6-C7-C8 -112°; C6-C7-C8-C9 59°; C7-C8-C9-N10 57°; C8-C9-N10-C11 -121°", "relative_energy_ev": 0.000}
{"conformer": "2", "shape": "C1-C2-C4-C5 179°; C5-C6-C7-C8 -117°; C6-C7-C8-C9 79°; C7-C8-C9-N10 -57°; C8-C9-N10-C11 -67°", "relative_energy_ev": 0.044}
{"conformer": "3", "shape": "C1-C2-C4-C5 -8°; C5-C6-C7-C8 -46°; C6-C7-C8-C9 -65°; C7-C8-C9-N10 76°; C8-C9-N10-C11 -114°", "relative_energy_ev": 0.060}
{"conformer": "4", "shape": "C1-C2-C4-C5 178°; C5-C6-C7-C8 -100°; C6-C7-C8-C9 -179°; C7-C8-C9-N10 -58°; C8-C9-N10-C11 -77°", "relative_energy_ev": 0.089}